
Is there a way to do stance to it? Cuz that’s what this needs.

Well, I have $15M kicking around in my mattress but, YELLOW?!?!?! good luck.

I mean, it’s a wrap, right?

Sooooo the lesson is to drive the speed limit and always check your tire condition/pressure. Got it, mom.

I don’t think I’ve ever been to Staten Island on purpose.

I prefer engine-acceleration when going downhill.

My god, it’s full of stars...

High Plains Argentine Alcantaras have a genetic disease that kills them young, anyway. If they’re free range, it’s still pretty humane.

See, you have a lot of info I did not have and it is the exact reason I try to sit back on these things. I feel as though Edd could have saved everyone a lot of trouble except I believe he did not know he was loading the blame on Mike. He speaks so freely and is so personable that his message is bound to be mistaken

I have seen a lot of the anger over the net and have felt it was mostly based on a fantasy: that somehow the show is real and the character that Mike plays is a real person that we aren’t supposed to like. I love Mike. He’s fun and annoying and kind of a weasel. So what? He loves cars and gives the show its context.

**Reaction enthalpies from bond strengths, computed (gas phase, 298.15 K, bond dissociation enthalpies in kJ/mol, ±2 kJ/mol)**

CN(C)CCCCCF + S → CN(C)CCCS + CCF; broken C-C in CN(C)CCCCCF 377.2, S-H in S 380.5; formed C-S in CN(C)CCCS 316.8, C-H in CCF 430.6; ΔH 757.7 - 747.4 = 10.3 kJ/mol

CC(C)c1ccncc1Cl + CCl → Cc1ccncc1Cl + CC(C)Cl; broken C-C in CC(C)c1ccncc1Cl 429.3, C-Cl in CCl 349.7; formed C-C in Cc1ccncc1Cl 444.5, C-Cl in CC(C)Cl 356.8; ΔH 779.0 - 801.3 = -22.3 kJ/mol
-- end --

They just want it to keep an eye on the Nazis up there. Or are they the Nazis? No wait, the Nazis are on (in) Ceres, right? CIA is on Mars. Barack Obama was a Marsmonaught.

I’ve unseen it a whole bunch.

On some cars it looks horrendous, some... it’s awesome.

Very polarizing. I happen to love it. Not on the NSX, however. Such a shame with that car, turning it into a slammed accord. Up close, it is otherwise beautifully appointed.

I just hate the mill-off-the-top-layer-to-reveal-aluminum-underneath wheel finishing. China has been doing this for decades to very poor effect and they have influenced our design decisions as a result. I’ve had several factories try to force this on my company over the last few years. It takes a huge force of will to

Yeah- it isn’t like we are driving ALL cars from one brand and can’t tell which one we’re in on any given day. Usually, we have just one and there is no concern that it might match another model because we don’t personally own another model.

He’s a lawyer. He knows it’s legal and, I think the pivotal point here, “temporary”. He’s just having a little fun at the neighborhood’s expense. He’s more of a troll, which I respect. HOAs need a good trolling.

Yeah, you can see these and other cars in parking lots everywhere with their trunks wide open and no one around.